Since I started hosting my own instance of Azuracast a year or two ago, I've tried a wide variety of setups, attempting to get things configured just like I want them. In doing this, I've learned quite a lot about networking and reverse proxies in particular. I've created this post to share some of that knowledge with you in a simple and to the point manner.
Docker With Only Azuracast Itself (EASIEST METHOD)
If you have a machine specifically for hosting your Azuracast instance, this is the easiest method and there is likely no point in configuring a reverse proxy. This is also true if you're fine with Azuracast being the only service on ports 80 and 443.
This setup consists of:
- Your Server, having at least the minimum requirements for hosting an Azuracast instance, with Azuracast installed, using the default ports of 80 for HTTP, 443 for HTTPS, etc.
- A domain name, such as, or a subdomain, like If you don't have one, sites like Namecheap and CloudFlare are good places to get them.
This is the easiest method. After you've set up your DNS records in your domain's hosting panel and finished running the Azuracast install script, connect to your server in your browser. You will automatically be redirected to the setup page. Use whatever settings you like until you reach the "Azuracast System Settings" page. Here are my recommended settings for this specific type of setup.
In the Settings tab:
- Site Base URL: This is the URL you will be accessing Azuracast on. For example, It won't let you submit without the "http" or "https" extension
- Prefer Browser URL (If Available): Off
- Use Web Proxy for Radio: On
In the Security & Privacy tab:
- Always Use HTTPS: On
- IP Address Source: Local IP (Default)
In the Services tab:
Note that you will only need the letsencrypt section.
- Domains: Type in any domains you want to use for HTTPS that will direct you to your Azuracast installation. Do not include the extension this time. Azuracast will automatically manage the SSL certificates for you. Note that you will have to save the changes and go back into the settings tab manually to make the generate certificate button clickable.
Once that's all done, reload the page and you're finished!
Using Nginx As A Reverse Proxy
This method is primarily useful if your server that is hosting Azuracast also hosts other websites, and you are not worried about the IP address of your server getting out to anyone who listens to your station.
This setup consists of:
- Your Server, having at least the minimum requirements for hosting an Azuracast instance, with Azuracast installed.
- A domain name, such as, or a subdomain, like If you don't have one, sites like Namecheap and CloudFlare are good places to get them.
- Nginx and certbot/letsencrypt. I recommend using this guide of mine if you want a more detailed guide on how to set up and configure Nginx. This guide will not go into detail about all of the steps provided in that guide, only the relevant ones to this particular situation.
After installing and setting up Nginx as described in the guide, you should have configured one site that is not your Azuracast installation. The process for this site is mainly the same. The only difference is in the location block. You can create a new site, named, by typing
nano /etc/nginx/sites-enabled/
Use the example server block file included in the Nginx guide, and replace the location block (starts with location / {) with the following.
location / {
proxy_pass http://azuracast;
proxy_redirect off;
proxy_set_header Host $host;
proxy_set_header X-Forwarded-Proto $scheme;
proxy_set_header X-Real-IP $remote_addr;
proxy_set_header X-Forwarded-For $proxy_add_x_forwarded_for;
client_max_body_size 0;
proxy_http_version 1.1;
proxy_request_buffering off;
It's also important to replace the port of the proxy_pass line in the location block with the location of your Azuracast instance. If your installation is located on the same machine as Nginx, you should use, followed by a colon then the port where your instance can be reached. Like this.
After this is done, save the file, and type
nginx -t
to test your Nginx configuration. If it is successful, make sure you've updated your DNS records in your domain provider and issue the certbot command to apply SSL to your site.
certbot --nginx -d
You may want to apply a firewall restriction that stops other computers from connecting directly to Azuracast's own web interface, forcing them to use your new Nginx site, however this is difficult as Azuracast's install script does not currently provide for this.
When you visit your proxied site, you will automatically be redirected to the setup page. Use whatever settings you like until you reach the "Azuracast System Settings" page. Here are my recommended settings for this specific type of setup.
In the Settings tab:
- Site Base URL: This is the URL you will be accessing Azuracast on. For example, It won't let you submit without the "http" or "https" extension
- Prefer Browser URL (If Available): Off
- Use Web Proxy for Radio: On
In the Security & Privacy tab:
- Always Use HTTPS: On
- IP Address Source: Reverse Proxy (X-Forwarded-For)
Save your settings and you should be all done!
This setup is best if you're running Azuracast on something like a Home Server, when you don't want your WAN IP Address getting out. Crosstalk Solutions made a very clear guide on setting up CloudFlare Tunnels, and if you're planning on running it in Docker that will work fine. The only changes will be that if you're not running a Synology NAS, you'll need to paste the docker command in. Also, if you're not using Docker for the tunnels installation, CloudFlare provides a command that you can copy and paste into your terminal that will download and start the CloudFlare Connector for you.
This setup consists of:
- Your Server, having at least the minimum requirements for hosting an Azuracast instance, with Azuracast installed.
- A domain name, such as, or a subdomain, like If you don't have one, sites like Namecheap and CloudFlare are good places to get them.
- A CloudFlare account and a credit card that you will use to enter the Zero Trust Dashboard. The card will not be charged.
- Tailscale (Optional): If you want to keep things as private and locked down as possible, not forwarding any firewall ports on your server. For further information on Tailscale and configuring it, see What is Tailscale?, Tailscale Quickstart, and Sharing your nodes with other users. The last article will only be useful to you if you intend on giving access to your Azuracast installation's SFTP service and DJ connections to other users. CloudFlare also provides a similar but not identical service to Tailscale, but I do not personally have experience with that end of CloudFlare Tunnels, so I'm not exactly qualified to discuss it.
After installing Azuracast, head over to the CloudFlare dashboard and go into the Zero Trust page. Under the Networks section, find Tunnels and create a tunnel. Name your tunnel, choose the operating system on which it's going to run, and copy the given command to your clipboard. Paste the command into the terminal and run it. At this point, the connection between CloudFlare and your server is complete, assuming there were no errors.
Now, head over to the Public Hostname Page and create a new one. Type in the subdomain you'd like to use for Azuracast (Leave blank if you're not planning on using a subdomain at all) and select the domain this is connected to. You can select a path if you want, but for Azuracast this is not recommended.
Select HTTP for the service, and type the location where your installation of Azuracast is located. Mine is located at, as an example.
In the more settings dropdown, head into the HTTP Settings section. Set the HTTP Host Header as the location of your Azuracast installation, like, and click Save Hostname.
At this point, you're done in the CloudFlare dashboard. Head over to the site you've just configured and go through the Azuracast settings.
Here are my recommended settings for this specific type of setup.
In the Settings tab:
- Site Base URL: This is the URL you will be accessing Azuracast on. For example, It won't let you submit without the "http" or "https" extension
- Prefer Browser URL (If Available): Off
- Use Web Proxy for Radio: On
In the Security & Privacy tab:
- Always Use HTTPS: On
- IP Address Source: CloudFlare
More Information On Tailscale
The guides I've linked above should be pretty much all you need for this, but I'll give you some more information that may be helpful. If you want to be able to connect directly to your server remotely to manage it without any forwarded ports in your firewall, you want to use Tailscale. CloudFlare does not allow all of the necessary ports for Azuracast, so you'll need to find another way to share your DJ connection ports and SFTP service access with other people that may be using your instance. If it'll only be you accessing it, you'll only need to connect your server and computer, but if other people are also going to be running stations on your Azuracast instance, you'll want to give them access to your server via Tailscale.
Tailscale offers a very convenient way to give other people access to individual machines on your Tailnet. All you'll need to do is tell your client to make an account and provide them with the invite link. Once they accept it, they'll be able to connect to your server from anywhere in the world.
Thank you for reading! If you have any questions, or would like me to make any edits, please let me know in the comments.
Hope this helps!
By the way! If you’re looking for a simple (And kinda old) encoder for Icecast that runs on Windows…

Starting at the line with "-0.026", write out the rest of the lines further on.

/*
**Geometry and vibrations, calculated (isolated molecules, Å, at the energy minimum)**

CC(=O)NC/C=C/S, C5H9NOS:

Harmonic vibrations (cm^-1): 17, 46, 62, 114, 180, 209, 261, 295, 338, 448, 458, 498, 613, 650, 755, 809, 865, 956, 965, 994, 1025, 1059, 1098, 1139, 1252, 1279, 1312, 1330, 1389, 1407, 1474, 1480, 1495, 1548, 1673, 1749, 2706, 3058, 3066, 3122, 3139, 3154, 3158, 3166, 3650
Zero-point energy: 85.0 kcal/mol
Entropy at 298.15 K (vibrations below 60 cm^-1 counted as 60): 418.3 J/(mol K)
Rotational constants (GHz): 4.631, 0.572, 0.567

17
C5H9NOS
H -1.547 -1.661 -2.289
C -0.133 1.335 2.361
C 0.307 -0.766 -1.574
H -1.414 -0.010 -0.787
H 1.055 -0.142 1.443
H 1.153 1.409 -0.574
C 0.200 1.185 -0.098
H -0.769 2.202 2.224
N -0.435 0.169 -0.919
H -0.103 -1.955 -3.280
S 0.045 0.911 4.052
C 0.419 0.726 1.311
H -0.415 2.084 -0.112
H 0.883 -0.115 3.862
C -0.477 -1.854 -2.265
H -0.293 -2.794 -1.748
O 1.524 -0.726 -1.606

CO[C@H]1CCC[C@H]2CC[C@H](C(=O)O[C@@H]3CCC[C@@H](SC)N3)[C@H]21, C17H29NO3S:

Harmonic vibrations (cm^-1): 8, 21, 32, 53, 75, 87, 91, 129, 138, 142, 148, 162, 175, 176, 208, 226, 240, 259, 274, 280, 317, 329, 361, 371, 380, 391, 432, 460, 475, 505, 518, 545, 593, 628, 630, 683, 715, 741, 743, 760, 780, 804, 818, 869, 880, 882, 902, 906, 924, 931, 941, 944, 964, 965, 990, 998, 1003, 1011, 1037, 1050, 1059, 1069, 1071, 1090, 1096, 1107, 1117, 1135, 1144, 1160, 1166, 1171, 1187, 1190, 1202, 1205, 1224, 1227, 1238, 1256, 1263, 1265, 1285, 1297, 1301, 1323, 1328, 1337, 1341, 1347, 1351, 1356, 1362, 1368, 1372, 1381, 1384, 1386, 1392, 1399, 1406, 1416, 1432, 1470, 1476, 1482, 1487, 1491, 1492, 1494, 1496, 1496, 1503, 1504, 1509, 1510, 1518, 1786, 2960, 3003, 3015, 3020, 3021, 3027, 3035, 3043, 3044, 3044, 3046, 3052, 3058, 3066, 3071, 3076, 3080, 3082, 3086, 3091, 3093, 3094, 3103, 3104, 3120, 3133, 3136, 3155, 3477
Zero-point energy: 283.6 kcal/mol
Entropy at 298.15 K (vibrations below 60 cm^-1 counted as 60): 645.7 J/(mol K)
Rotational constants (GHz): 0.525, 0.135, 0.127

51
C17H29NO3S
H -0.013 4.600 -2.995
H -0.729 2.221 -2.863
C -0.757 -1.592 1.736
N 1.767 1.193 -2.342
O -0.045 0.507 -1.064
H 1.072 4.370 -1.636
H 3.224 1.866 -3.630
H -4.511 -2.799 1.650
H 0.967 -3.753 1.550
H 3.644 0.841 -0.468
C 0.033 -3.708 0.989
C 0.737 1.644 -1.426
H -1.405 -1.252 -0.310
H 4.854 0.906 -1.776
H -2.669 -4.480 1.545
C -1.059 -3.091 1.863
C -0.195 2.677 -2.025
H 1.236 -2.588 -0.451
O 1.411 0.034 0.594
H 1.286 3.052 -4.379
H 1.232 2.041 -0.540
C -3.231 -1.067 1.773
H -0.998 1.274 3.839
C 1.736 3.426 -3.454
S 3.655 2.981 -1.571
H -0.973 -3.415 2.904
C -0.673 1.298 2.795
H -0.304 -3.123 -1.098
H 5.161 1.750 -0.247
H -3.970 -0.435 2.265
H 1.317 0.723 -3.123
H -2.507 -3.283 0.276
C 0.410 -0.225 -0.026
H -0.599 2.332 2.469
H -3.525 -2.737 3.099
C 4.393 1.456 -0.958
C 2.576 2.290 -2.862
C 0.187 -2.741 -0.205
C -2.462 -3.424 1.360
O -1.628 0.672 1.960
C -3.518 -2.545 2.021
H 0.311 0.834 2.710
H -1.862 -0.794 3.385
H -0.934 2.979 -1.283
H 0.179 -1.389 2.263
C -1.855 -0.690 2.291
C -0.479 -1.408 0.238
H 2.380 4.265 -3.722
C 0.630 3.872 -2.501
H -0.211 -4.723 0.673
H -3.286 -0.846 0.705

CO[C@H]1CCC[C@H]2CC[C@@H](C(=O)O[C@H]3CCC[C@@H](SC)N3)[C@@H]21, C17H29NO3S:
*/

C 0.410 -0.225 -0.026
H -0.599 2.332 2.469
H -3.525 -2.737 3.099
C 4.393 1.456 -0.958
C 2.576 2.290 -2.862
C 0.187 -2.741 -0.205
C -2.462 -3.424 1.360
O -1.628 0.672 1.960
C -3.518 -2.545 2.021
H 0.311 0.834 2.710
H -1.862 -0.794 3.385
H -0.934 2.979 -1.283
H 0.179 -1.389 2.263
C -1.855 -0.690 2.291
C -0.479 -1.408 0.238
H 2.380 4.265 -3.722
C 0.630 3.872 -2.501
H -0.211 -4.723 0.673
H -3.286 -0.846 0.705

CO[C@H]1CCC[C@H]2CC[C@@H](C(=O)O[C@H]3CCC[C@@H](SC)N3)[C@@H]21, C17H29NO3S: